/*
Crystal structures of AuGa3 (calculated, ±3 kJ/mol)

a) I4/mmm, 69.2 Å³ per formula unit, energy above the lowest 43.8 kJ/mol; a = 4.166 Å, c = 7.975 Å
   Ga (0.500, 0.000, 0.750): 4 Au at 2.88 Å, 8 Ga at 2.88–2.95 Å
   Ga (0.000, 0.000, 0.500): 8 Ga at 2.88 Å, 4 Au at 2.95 Å
   Au (0.500, 0.500, 0.500): 12 Ga at 2.88–2.95 Å
b) P2_1/m, 71.4 Å³ per formula unit, energy above the lowest 0.0 kJ/mol; a = 5.068 Å, b = 4.020 Å, c = 7.337 Å, β = 107.2 °
   Ga (0.857, 0.750, 0.082): 4 Ga at 2.51–2.94 Å, 3 Au at 2.65–2.69 Å
   Ga (0.461, 0.750, 0.222): 5 Ga at 2.51–2.94 Å, 2 Au at 2.64 Å
   Ga (0.227, 0.750, 0.543): 4 Au at 2.65–2.98 Å, 5 Ga at 2.81–2.98 Å
   Au (0.161, 0.250, 0.282): 9 Ga at 2.64–2.98 Å
c) Fm-3m, 70.7 Å³ per formula unit, energy above the lowest 50.8 kJ/mol; a = 6.565 Å
   Ga (0.750, 0.750, 0.250): 4 Ga at 2.84 Å, 4 Au at 2.84 Å
   Ga (0.000, 0.000, 0.500): 8 Ga at 2.84 Å
   Au (0.500, 0.500, 0.000): 8 Ga at 2.84 Å

Crystal structures of AuHg3 (±0.6 kcal/mol)

A) Pm-3m, 79.6 Å³ per formula unit, relative energy 3.5 kcal/mol
   Hg: 4 Au at 3.04 Å, 8 Hg at 3.04 Å
   Au: 12 Hg at 3.04 Å

B) P6_3/mmc, 81.6 Å³ per formula unit, relative energy 0.0 kcal/mol
   Hg: 8 Hg at 2.87–3.29 Å, 4 Au at 2.89–3.28 Å
   Au: 12 Hg at 2.89–3.28 Å

Crystal structures of AuN (±7 meV/atom)

a) F-43m, 29.4 Å³ per formula unit, relative energy 157 meV/atom
   Au: 4 N at 2.12 Å
   N: 4 Au at 2.12 Å

b) Fm-3m, 24.2 Å³ per formula unit, relative energy 0 meV/atom
   Au: 6 N at 2.30 Å
   N: 6 Au at 2.30 Å

Crystal structures of AuN2Br3 (±0.9 kcal/mol)

A) Cm, 156.7 Å³ per formula unit, energy above the lowest 32.5 kcal/mol; a = 7.819 Å, b = 6.499 Å, c = 6.620 Å, β = 111.3 °
   Au (0.991, 0.000, 0.991): 2 N at 1.93–2.10 Å, 2 Br at 2.42 Å
   Br (0.547, 0.000, 0.541): 1 N at 1.73 Å
   Br (0.232, 0.000, 0.840): 1 Au at 2.43 Å
   Br (0.770, 0.000, 0.170): 1 Au at 2.42 Å
   N (0.178, 0.000, 0.276): 1 Au at 1.93 Å
   N (0.782, 0.000, 0.682): 1 Br at 1.73 Å, 1 Au at 2.10 Å
B) C2/m, 139.8 Å³ per formula unit, energy above the lowest 0.0 kcal/mol; a = 9.080 Å, b = 6.872 Å, c = 5.682 Å, β = 127.9 °
   Au (0.500, 0.500, 0.000): 2 N at 1.91 Å
   Br (0.000, 0.500, 0.500): 2 N at 2.10 Å
   Br (0.252, 0.500, 0.271): 1 N at 1.84 Å
   N (0.266, 0.500, 0.608): 2 Br at 1.84–2.10 Å, 1 Au at 1.91 Å

-----

## Relaxed crystal structures (calculated, machine-learned potential, ±0.07 eV per atom)

### Sr3Bi2N4
Space group P-1 (No. 2), 18 atoms in the conventional cell
Cell: a = 5.479 Å, b = 7.078 Å, c = 9.740 Å, α = 87.93 °, β = 76.14 °, γ = 85.12 °
Sr ×2 at 0.0197 0.7486 1.0000; neighbours 6 N at 2.55–3.11 Å
Sr ×2 at 0.5834 0.9829 0.8090; neighbours 5 N at 2.50–2.77 Å
Sr ×2 at 0.2062 0.7015 0.6107; neighbours 3 N at 2.45–2.59 Å
Bi ×2 at 0.4346 0.5381 0.1892; neighbours 4 N at 2.15–2.89 Å
Bi ×2 at 0.1600 0.2119 0.6384; neighbours 3 N at 2.17–2.25 Å
N ×2 at 0.5163 0.7466 0.0226; neighbours 2 Bi at 2.15–2.89 Å, 4 Sr at 2.50–2.78 Å
N ×2 at 0.0978 0.9774 0.7888; neighbours 1 Bi at 2.17 Å, 5 Sr at 2.55–2.80 Å
N ×2 at 0.0205 0.5428 0.2235; neighbours 2 Bi at 2.21–2.25 Å, 3 Sr at 2.52–3.11 Å
N ×2 at 0.5470 0.2624 0.6332; neighbours 2 Bi at 2.17–2.30 Å, 2 Sr at 2.45–2.60 Å
Volume 182.7 Å³ per formula unit, formation energy -2.30 eV per formula unit

---

### BiTeN
Space group P4/nmm (No. 129), 6 atoms in the conventional cell, origin choice 2
Cell: a = 4.006 Å, c = 9.251 Å
Bi ×2 at 0.2500 0.2500 0.1203; neighbours 4 N at 2.29 Å
Te ×2 at 0.2500 0.2500 0.5489; neighbours 4 Te at 2.97 Å
*/

Starting at the line with "(0.266, 0.500,", write out the rest of the lines further up.

   N (0.266, 0.500, 0.608): 2 Br at 1.84–2.10 Å, 1 Au at 1.91 Å

-----

## Relaxed crystal structures (calculated, machine-learned potential, ±0.07 eV per atom)

### Sr3Bi2N4
Space group P-1 (No. 2), 18 atoms in the conventional cell
Cell: a = 5.479 Å, b = 7.078 Å, c = 9.740 Å, α = 87.93 °, β = 76.14 °, γ = 85.12 °
Sr ×2 at 0.0197 0.7486 1.0000; neighbours 6 N at 2.55–3.11 Å
Sr ×2 at 0.5834 0.9829 0.8090; neighbours 5 N at 2.50–2.77 Å
Sr ×2 at 0.2062 0.7015 0.6107; neighbours 3 N at 2.45–2.59 Å
Bi ×2 at 0.4346 0.5381 0.1892; neighbours 4 N at 2.15–2.89 Å
Bi ×2 at 0.1600 0.2119 0.6384; neighbours 3 N at 2.17–2.25 Å
N ×2 at 0.5163 0.7466 0.0226; neighbours 2 Bi at 2.15–2.89 Å, 4 Sr at 2.50–2.78 Å
N ×2 at 0.0978 0.9774 0.7888; neighbours 1 Bi at 2.17 Å, 5 Sr at 2.55–2.80 Å
N ×2 at 0.0205 0.5428 0.2235; neighbours 2 Bi at 2.21–2.25 Å, 3 Sr at 2.52–3.11 Å
N ×2 at 0.5470 0.2624 0.6332; neighbours 2 Bi at 2.17–2.30 Å, 2 Sr at 2.45–2.60 Å
Volume 182.7 Å³ per formula unit, formation energy -2.30 eV per formula unit

---

### BiTeN
Space group P4/nmm (No. 129), 6 atoms in the conventional cell, origin choice 2
Cell: a = 4.006 Å, c = 9.251 Å
Bi ×2 at 0.2500 0.2500 0.1203; neighbours 4 N at 2.29 Å
Te ×2 at 0.2500 0.2500 0.5489; neighbours 4 Te at 2.97 Å